Even in the chilliest of weather, a trip out for a tasty dinner can provide some much-needed excitement. However, with COVID-19 still looming, eating inside with people from outside your household is a definite no-no.
In some of the balmier spots around the country, you still might be able to enjoy al fresco dining without getting frostbite. But restaurants in colder climates still need to make money, and for many, that’s meant serving people inside structures that mimic everything from backyard sheds to bouncy castles.
Pasted in at this point: simulation data
=====
## Polymorphs of BaMg14Hf (calculated, from a machine-learned potential, ±2 kcal/mol)

A) Amm2, 391.5 Å³ per formula unit, relative energy 5.4 kcal/mol; a = 10.507 Å, b = 6.485 Å, c = 11.492 Å
   Ba: 14 Mg at 3.21–4.37 Å, 2 Hf at 3.28 Å
   Hf: 10 Mg at 3.07–3.54 Å, 2 Ba at 3.28 Å
   Mg: 8 to 12 Mg at 3.06–3.46 Å, 0 to 2 Hf at 3.07–3.54 Å, 0 to 2 Ba at 3.21–4.37 Å
B) P-6m2, 393.2 Å³ per formula unit, relative energy 0.0 kcal/mol; a = 6.615 Å, c = 10.374 Å
   Ba: 12 Mg at 3.31–3.38 Å
   Hf: 12 Mg at 3.10–3.31 Å
   Mg: 10 to 12 Mg at 3.08–3.49 Å, 0 to 2 Ba at 3.31–3.38 Å, 0 to 2 Hf at 3.10–3.31 Å

* * *

## Polymorphs of BaMg14HfO16 (±20 kJ/mol)

a) Pm, 379.3 Å³ per formula unit, energy above the lowest 0.0 kJ/mol
   Ba: 5 O at 2.52–2.89 Å
   Hf: 5 O at 2.00–2.70 Å
   Mg: 5 to 6 O at 1.97–2.39 Å
   O: 3 to 6 Mg at 1.97–2.39 Å, 0 to 2 Hf at 2.00–2.70 Å, 0 to 2 Ba at 2.52–2.89 Å

b) Pm, 372.2 Å³ per formula unit, energy above the lowest 184.4 kJ/mol
   Ba: 5 O at 2.48–2.86 Å
   Hf: 6 O at 2.04–2.12 Å
   Mg: 4 to 6 O at 1.93–2.47 Å
   O: 2 to 6 Mg at 1.93–2.47 Å, 0 to 2 Ba at 2.48–2.86 Å, 0 to 2 Hf at 2.04–2.12 Å


Crystal structures (computed, from a machine-learned potential, ±0.04 eV/atom)

### W2N2Te2O15
Space group P1 (No. 1), 21 atoms in the conventional cell
Cell: a = 7.098 Å, b = 7.154 Å, c = 7.158 Å, α = 88.02 °, β = 60.29 °, γ = 60.26 °
Te ×1 at 0.7470 0.7983 0.2095; neighbours 6 O at 1.89–1.92 Å
Te ×1 at 0.2461 0.7981 0.2095; neighbours 6 O at 1.89–1.92 Å
W ×1 at 0.7794 0.7537 0.6884; neighbours 6 O at 1.74–2.22 Å
W ×1 at 0.2788 0.2759 0.1669; neighbours 6 O at 1.73–2.23 Å
N ×1 at 0.5691 0.3700 0.4923; neighbours 1 N at 1.10 Å
N ×1 at 0.4339 0.4594 0.6718; neighbours 1 N at 1.10 Å
O ×1 at 0.9974 0.8709 0.1353; neighbours 2 Te at 1.92 Å
O ×1 at 0.9466 0.2144 0.8848; neighbours 2 O at 1.26 Å
O ×1 at 0.3647 0.4904 0.1553; neighbours 1 Te at 1.90 Å, 1 W at 1.90 Å
O ×1 at 0.6311 0.8489 0.5160; neighbours 1 Te at 1.90 Å, 1 W at 1.90 Å
O ×1 at 0.0051 0.8489 0.5162; neighbours 1 Te at 1.90 Å, 1 W at 1.90 Å
O ×1 at 0.9903 0.4905 0.1552; neighbours 1 W at 1.90 Å, 1 Te at 1.90 Å
O ×1 at 0.4981 0.7247 0.2800; neighbours 2 Te at 1.92 Å
O ×1 at 0.4996 0.1101 0.8912; neighbours 2 W at 1.73–2.22 Å
O ×1 at 0.1285 0.1048 0.2626; neighbours 1 Te at 1.89 Å, 1 W at 1.90 Å
O ×1 at 0.8683 0.7388 0.9010; neighbours 1 W at 1.90 Å, 1 Te at 1.90 Å
O ×1 at 0.4932 0.7383 0.9010; neighbours 1 W at 1.90 Å, 1 Te at 1.90 Å
O ×1 at 0.5047 0.1050 0.2627; neighbours 1 Te at 1.89 Å, 1 W at 1.90 Å
O ×1 at 0.8578 0.2076 0.7715; neighbours 1 O at 1.26 Å
O ×1 at 0.1603 0.2002 0.7780; neighbours 1 O at 1.26 Å
O ×1 at 0.9998 0.4762 0.5255; neighbours 2 W at 1.74–2.23 Å
Volume 263.1 Å³ per formula unit, formation energy -1.124 eV/atom

### ThN4O17
Space group Cc (No. 9), 88 atoms in the conventional cell
Cell: a = 9.673 Å, b = 9.929 Å, c = 13.737 Å, β = 110.61 °
Th ×4 at 0.4065 0.6245 0.0003; neighbours 11 O at 2.41–3.03 Å
N ×4 at 0.8085 0.4002 0.9551; neighbours 3 O at 1.19–1.30 Å
N ×4 at 0.8543 0.8482 0.0440; neighbours 3 O at 1.19–1.30 Å
N ×4 at 0.6924 0.4200 0.6605; neighbours 3 O at 1.19–1.29 Å
N ×4 at 0.0314 0.8293 0.3393; neighbours 3 O at 1.19–1.29 Å
O ×4 at 0.8893 0.7454 0.7654; neighbours 1 O at 1.20 Å
O ×4 at 0.1228 0.5018 0.2337; neighbours 1 O at 1.20 Å
O ×4 at 0.8186 0.7946 0.6827; neighbours 1 O at 1.20 Å, 1 Th at 3.03 Å
O ×4 at 0.1358 0.4581 0.3182; neighbours 1 O at 1.20 Å, 1 Th at 3.03 Å
=====
The text goes on here.
But when it comes to COVID transmission, does eating in your own personal hamster ball, igloo, or dog house count as eating outside? According to Marissa Baker, an assistant professor at the University of Washington’s public health school who specializes in industrial hygiene, it really depends.
Popping outdoor diners under tarps to keep out the sun and rain during warm weather is one thing—if air is still freely flowing, you get most of the benefits of being outside. But as temperature control becomes more of a concern, those “outdoor” structures can quickly turn into “indoor” environments.
“It seems like as it’s gotten colder and wetter, you’re seeing structures getting more elaborate,” Baker says. And once you’ve put up four walls and a roof, you might as well just seat people inside. Even if those walls are made of vinyl instead of drywall, you’re still not getting the airflow you need to reduce the risk of viral transmission.
Here’s the breakdown of what kind of outdoor dining truly counts as outdoor, in terms of lowering your COVID risk, and what sorts of restaurant structures you should avoid at all costs.
Igloos and other four-sided structures: riskiest
(simulation data from elsewhere)
M2US5, M = Ce, Pr, Nd, Sm and Gd, space group Pnma (No. 62) (calculated, ±0.9 kcal/mol per atom)

| compound | a (Å) | b (Å) | c (Å) | volume per formula unit (Å³) | M–S distance (Å) | formation energy (kcal/mol) |
| --- | --- | --- | --- | --- | --- | --- |
| Ce2US5 | 11.826 | 8.150 | 7.458 | 179.7 | 2.90 | -420 |
| Pr2US5 | 11.784 | 8.107 | 7.434 | 177.6 | 2.88 | -415 |
| Nd2US5 | 11.760 | 8.069 | 7.415 | 175.9 | 2.86 | -413 |
| Sm2US5 | 11.717 | 8.002 | 7.387 | 173.2 | 2.83 | -408 |
| Gd2US5 | 11.706 | 7.932 | 7.363 | 170.9 | 2.80 | -404 |


X2USe5, X = Ce, Pr, Nd, Sm and Gd, space group Pnma (No. 62)

compound,a (Å),b (Å),c (Å),volume per formula unit (Å³),formation energy from the elements (kcal/mol)
Ce2USe5,12.355,8.455,7.800,203.7,-377
Pr2USe5,12.303,8.412,7.774,201.1,-371
Nd2USe5,12.285,8.374,7.756,199.5,-369
Sm2USe5,12.240,8.315,7.731,196.7,-363
Gd2USe5,12.247,8.242,7.709,194.5,-357


A2W3O12, A = La, Ce, Pr, Nd, Pm, Sm, Eu, Gd, Tb and Dy, space group C2/c (No. 15) (±0.7 kcal/mol per atom)

| compound | a (Å) | b (Å) | c (Å) | β (°) | formation energy (kcal/mol) |
| --- | --- | --- | --- | --- | --- |
| La2W3O12 | 7.862 | 11.775 | 11.647 | 109.5 | -1099 |
| Ce2W3O12 | 7.805 | 11.658 | 11.582 | 109.6 | -1097 |
| Pr2W3O12 | 7.767 | 11.591 | 11.532 | 109.6 | -1090 |
| Nd2W3O12 | 7.734 | 11.530 | 11.485 | 109.5 | -1092 |
| Pm2W3O12 | 7.707 | 11.480 | 11.445 | 109.4 | -1096 |
| Sm2W3O12 | 7.681 | 11.438 | 11.412 | 109.4 | -1091 |
| Eu2W3O12 | 7.658 | 11.402 | 11.386 | 109.4 | -1049 |
| Gd2W3O12 | 7.635 | 11.357 | 11.341 | 109.3 | -1093 |
| Tb2W3O12 | 7.603 | 11.304 | 11.296 | 109.3 | -1095 |
| Dy2W3O12 | 7.582 | 11.282 | 11.257 | 109.3 | -1098 |


Z2WO6, Z = La, Ce, Pr, Nd, Sm and Eu, space group C2/c (No. 15) (±0.03 eV per atom)

- La2WO6: a 16.838 Å, b 11.556 Å, c 5.617 Å, β 107.6 °, Z–O distance 2.31 Å, formation energy from the elements -29.28 eV per formula unit
- Ce2WO6: a 16.681 Å, b 11.412 Å, c 5.551 Å, β 107.5 °, Z–O distance 2.28 Å, formation energy from the elements -29.37 eV per formula unit
- Pr2WO6: a 16.623 Å, b 11.353 Å, c 5.520 Å, β 107.5 °, Z–O distance 2.26 Å, formation energy from the elements -29.18 eV per formula unit
- Nd2WO6: a 16.540 Å, b 11.289 Å, c 5.489 Å, β 107.5 °, Z–O distance 2.25 Å, formation energy from the elements -29.23 eV per formula unit
- Sm2WO6: a 16.417 Å, b 11.180 Å, c 5.436 Å, β 107.5 °, Z–O distance 2.22 Å, formation energy from the elements -29.22 eV per formula unit
- Eu2WO6: a 16.390 Å, b 11.142 Å, c 5.417 Å, β 107.6 °, Z–O distance 2.21 Å, formation energy from the elements -27.50 eV per formula unit


T2Zn17, T = La, Ce, Pr, Nd, Sm, Gd, Tb, Dy, Ho, Er, Tm and Lu, space group R-3m (No. 166) (±5 kJ/mol per atom)

| compound | a (Å) | c (Å) | volume per formula unit (Å³) | formation energy (kJ/mol) |
| --- | --- | --- | --- | --- |
| La2Zn17 | 9.072 | 13.281 | 315.5 | -514 |
| Ce2Zn17 | 9.021 | 13.222 | 310.6 | -513 |
| Pr2Zn17 | 9.006 | 13.197 | 309.0 | -511 |
| Nd2Zn17 | 8.989 | 13.175 | 307.3 | -503 |
| Sm2Zn17 | 8.963 | 13.140 | 304.8 | -486 |
| Gd2Zn17 | 8.943 | 13.103 | 302.5 | -469 |
| Tb2Zn17 | 8.927 | 13.086 | 301.0 | -462 |
| Dy2Zn17 | 8.915 | 13.074 | 300.0 | -456 |
| Ho2Zn17 | 8.905 | 13.065 | 299.1 | -447 |
| Er2Zn17 | 8.895 | 13.051 | 298.1 | -432 |
| Tm2Zn17 | 8.889 | 13.047 | 297.6 | -418 |
| Lu2Zn17 | 8.869 | 13.021 | 295.6 | -376 |


Q2Zn17, Q = Ce, Pr, Nd, Sm, Tb, Dy, Ho, Er, Tm and Lu, space group P6_3/mmc (No. 194) (±0.05 eV per atom)
As is the case with many of the compromises that we’ve had to make during this pandemic, the igloos and bubble-type outdoor dining contraptions popping up across the country have their pros and cons. One benefit is that the personal pods secure groups of people into their own little isolated clusters. Unlike being inside a big restaurant, where airflow can pass viral particles all over the room, you probably won’t catch COVID from a diner sitting in another igloo. Your main risk is exposure to other people inside your bubble.
But one of the significant issues here is that people don’t necessarily go out to eat with members of their own households. If you’re meeting up with a friend, seeing them in an igloo puts you both at high risk, as you’re pretty much stuck breathing one another’s exhalations.
“You’re creating a small space that’s enclosed, so that’s not able to get cross breezes in terms of air flow,” Baker says.
Even if you’re only going out to eat with people in your quarantine pod, those igloos full of stagnant air can still be risky. Consider the fact that your fellow diners aren’t the only folks at risk when you go out to eat: You’re also exposing restaurant staff to your germs (and vice versa).
Even if a server only pops into your bubble for a moment at a time—to take your order and hand over your meals—those tiny interactions are happening over and over again throughout a shift, and with lots of other people. Someone is also going to have to enter each igloo to clean it between seatings. Baker points out that this means workers may have to take in stagnant air that has been breathed in by people from multiple different households, upping their risk of catching a virus that may be floating around.
The takeaway: When it comes to igloos, blow up structures, and other enclosed pods for outdoor dining, sitting with people outside your quarantine pod is a big no-no. And even if you’re dining exclusively with members of your own household, these structures are still risky for both you and the people serving you.
And if the structure in question is big enough to fit multiple tables, avoid at all costs—that’s essentially just a poofier version of an indoor restaurant.
Structures with two or three sides: somewhat risky
Pasted in at this point: calculated results
~~~
Relaxed crystal structures (computed, from a machine-learned potential, ±5 kJ/mol per atom)

### Na3Mg8Nb4P3S15O72
Space group P1 (No. 1), 105 atoms in the conventional cell
Cell: a = 8.539 Å, b = 8.541 Å, c = 22.013 Å, α = 90.13 °, β = 90.06 °, γ = 119.95 °
Na: neighbours 6 O at 2.34–2.61 Å
Mg: neighbours 6 O at 1.95–2.11 Å
Nb: neighbours 6 O at 1.87–2.04 Å
P: neighbours 4 O at 1.48–1.59 Å
S: neighbours 4 O at 1.43–1.56 Å
O: neighbours 0 to 1 S at 1.43–1.56 Å, 0 to 1 Mg at 1.95–2.11 Å, 0 to 1 Nb at 1.87–2.04 Å, 0 to 1 P at 1.48–1.59 Å, 0 to 1 Na at 2.34–2.61 Å
Volume 1390.9 Å³ per formula unit, formation energy -21969 kJ/mol

### Pr2ZrSe5
Space group Pnma (No. 62), 32 atoms in the conventional cell
Cell: a = 11.869 Å, b = 8.367 Å, c = 7.611 Å
Pr ×8 at 0.8255 0.9986 0.9524
Zr ×4 at 0.9904 0.2500 0.4232
Se ×4 at 0.8110 0.2500 0.6518
Se ×4 at 0.7105 0.2500 0.1702
Se ×4 at 0.9955 0.2500 0.0527
Se ×8 at 0.9199 0.9616 0.3255
Volume 189.0 Å³ per formula unit, formation energy -1543 kJ/mol

### LuCoSi
Space group Pnma (No. 62), 12 atoms in the conventional cell
Cell: a = 6.623 Å, b = 4.060 Å, c = 7.083 Å
Lu ×4 at 0.9952 0.2500 0.6936
Co ×4 at 0.1525 0.2500 0.0631
Si ×4 at 0.2971 0.2500 0.3954
Volume 47.6 Å³ per formula unit, formation energy -229 kJ/mol

### CoI2O6
Space group P2_1 (No. 4), 18 atoms in the conventional cell
Cell: a = 5.490 Å, b = 5.008 Å, c = 9.455 Å, β = 90.25 °
Co ×2 at 0.7345 0.5694 0.7453
I ×2 at 0.2343 0.9837 0.5987
I ×2 at 0.7603 0.9986 0.0691
O ×2 at 0.9499 0.7995 0.6041
O ×2 at 0.4092 0.7852 0.7232
O ×2 at 0.6478 0.3513 0.5659
O ×2 at 0.4835 0.8302 0.1239
O ×2 at 0.9638 0.8439 0.1971
O ×2 at 0.1601 0.2851 0.0780
Volume 130.0 Å³ per formula unit, formation energy -516 kJ/mol

### C3H6N2O2S
Space group P2_1/c (No. 14), 56 atoms in the conventional cell
Cell: a = 9.789 Å, b = 5.114 Å, c = 13.982 Å, β = 130.08 °
H ×4 at 0.1106 0.4036 0.6797
H ×4 at 0.0250 0.2371 0.5414
H ×4 at 0.2116 0.8000 0.8428
H ×4 at 0.5109 0.4758 0.1235
H ×4 at 0.4723 0.3327 0.2204
H ×4 at 0.2962 0.5035 0.0825
C ×4 at 0.4129 0.3803 0.1247
C ×4 at 0.1154 0.0008 0.6857
C ×4 at 0.2521 0.1866 0.8946
S ×4 at 0.3482 0.0718 0.0451
N ×4 at 0.0813 0.2339 0.6330
N ×4 at 0.1916 0.9865 0.8112
O ×4 at 0.0840 0.7914 0.6306
O ×4 at 0.2423 0.4179 0.8693
Volume 133.9 Å³ per formula unit, formation energy -610 kJ/mol

### PrTiTaO6
Space group Pna2_1 (No. 33), 36 atoms in the conventional cell
Cell: a = 10.941 Å, b = 5.351 Å, c = 7.471 Å
Pr ×4 at 0.9575 0.4571 0.7493
Ta ×4 at 0.6456 0.4617 0.5055
Ti ×4 at 0.1413 0.0352 0.9927
O ×4 at 0.8566 0.0467 0.7488
O ×4 at 0.1221 0.1577 0.7522
O ×4 at 0.7922 0.6293 0.5587
O ×4 at 0.2873 0.8752 0.9422
O ×4 at 0.9727 0.2333 0.0375
O ×4 at 0.4748 0.2695 0.4631
Volume 109.4 Å³ per formula unit, formation energy -3004 kJ/mol
~~~
The article goes on here.
The happy middle ground between no protection from the elements and being inside a restaurant is something built more like a shack, with two or three sides made of wood or glass. Of course, the most important part of eating outside is getting that good, COVID-19 diminishing breeze going, and airflow can vary widely between different types of sheds.
“I don’t think all outdoor structures are created equal, and I don’t think all outdoor structures are safe,” says Baker. “The benefit of being outside is that there’s this awesome ventilation system that’s always mixing the air and picking up pockets of virus,” she says. The more walls a structure has missing, the more likely it is to have outdoor-esque airflow.
But even if you see an open side or two, that doesn’t mean you’re off the hook for social distancing. Baker says in addition to keeping as many walls open as possible, different tables need to be safely spaced apart, especially since people spend so much of dinnertime without masks on.
So if you see a tempting pop-up outside of your favorite dining establishment, start your safety assessment by counting those sides. If the structure has three sides or more, take a good look at how much ventilation there really is—do those sides have any lattices or doorways cut into them to increase airflow, or is this basically just an indoor space squeezed onto a sidewalk? And no matter how breezy the structure looks, make sure your table is at least six feet away from any others before you consider chowing down.
Eating outside or getting takeout: low risk
If you must eat at a restaurant, doing it in open air is the best way to make sure the wind can scoop up any questionable plumes of virus and keep everyone safe. Luckily, lots of places have figured out how to turn backyard gardens and sidewalks into slightly-warmer-than-usual havens using tricks like space heaters. So, if getting out is on your absolute to-do list, pack your mittens and hat, order yourself a hot cocoa, and don’t forget to social distance regardless.
But the safest way to support your favorite local restaurant is to get takeout or delivery and eat at home, Baker says. That way you aren’t risking getting other people in the restaurant sick—and you can still show some love to the food industry (and your belly).